My Weight Loss Adventure Day 60

I said yesterday we were going to take a look at love today, but then I realized that I had forgotten to talk about the last of our 4 health areas. I wrote about spiritual mental and physical health, but we did not talk about relational health. Today we will do so.

Relational Health is different from the other three. The other three rely on you to make the right choices. Relational health relies on you and someone lese making the right choices.

The people we are in relationships with vary. We have business relationships and co-workers as well as family relationships and friend relationships. We also have the possibility of romantic relationships. All of these relationships require care and nurturing to some degree or another. Some are quite low on the care scale. A business relation can even be boiled down to what is written in a contract. You keep your side of the agreement and I’ll keep mine, after that it’s as easy as what is written or agreed on, on both sides.

Family, friends and romantic relationships take on a different type of structure. These we have to work at and be aware of almost all of the time if we want those relationships to grow. We have to be sensitive to needs and others and they have to be sensitive to ours. Communications lines have to be kept up and honest. Relationships not based on truth are not healthy relationships, they are very much a reflection on the lie they may be based on or the one being told. When a relationship loses its integrity it is no longer sound and both sides will begin to be distrustful of each other.

Eric Kohler of Valley Point Church talked last Sunday on the idea or the meaning of integrity. Eric said that “The word integrity comes from the word integer, An integer is a whole number, so integrity is about being whole. There can be no holes in it, no pieces missing. If a relationship is to be healthy it is to be filled with truth. If it is not, it is not whole.

I am no expert on relationships. I have lost friends that I cared about dearly over the years. I have hurt and been hurt by others and getting really close to someone else to let all of my guard down takes more courage than I can tell. Sometimes I miss the opportunity to let people know that I care, but I do try not to do that. And sometimes I get so wrapped up in myself that I forget about others all together. So let’s work together to be honest in our relationships. Let’s remember to take time with those we care about and invest in them. Let’s take no one for granted but remember them, taking a moment to jot down birthdays and important events in other lives.

The Bible says do unto other as you would have them do unto you. What does that really mean? It means to love on others the way you would like to be loved. This will take courage and endurance. It will take time and maybe even a little cash. But the investment we make in other people, will always give a return, even if it only the satisfaction that we know we did the right thing, that we fought for or cared for another individual. These are the things that will make the time that we have here on Earth more meaningful than anything else we can do.


PCM Lifestyle

== Exercise ==
Copy the lines below from the one with "formed: O-C" on.

== Given ==
~~~
## Computed reaction enthalpies from bond strengths (isolated molecules, 298.15 K, bond dissociation enthalpies in kcal/mol, ±0.5 kcal/mol)

C=CC(O)C(=O)OCOC + C → CO + C=CCC(=O)OCOC: ΔH 8.6 kcal/mol
  broken: O-C in C=CC(O)C(=O)OCOC 77.1, C-H in C 104.7
  formed: O-C in CO 91.8, C-H in C=CCC(=O)OCOC 81.4

COC(=O)CC(C)(C)C(C)C + CCl → CC + COC(=O)CC(C)(C)C(C)Cl: ΔH -5.3 kcal/mol
  broken: C-C in COC(=O)CC(C)(C)C(C)C 86.4, C-Cl in CCl 83.6
  formed: C-C in CC 90.0, C-Cl in COC(=O)CC(C)(C)C(C)Cl 85.3
~~~

== Solution ==
  formed: O-C in CO 91.8, C-H in C=CCC(=O)OCOC 81.4

COC(=O)CC(C)(C)C(C)C + CCl → CC + COC(=O)CC(C)(C)C(C)Cl: ΔH -5.3 kcal/mol
  broken: C-C in COC(=O)CC(C)(C)C(C)C 86.4, C-Cl in CCl 83.6
  formed: C-C in CC 90.0, C-Cl in COC(=O)CC(C)(C)C(C)Cl 85.3